To do.
Write out the material below again, unchanged.

Input.
~~~
# Relaxed crystal structures (calculated, from a machine-learned potential, ±0.03 eV/atom)

### Li7Mn3FeP6O24
Space group P1 (No. 1), 41 atoms in the conventional cell
Cell: a = 8.311 Å, b = 8.358 Å, c = 8.440 Å, α = 64.80 °, β = 62.18 °, γ = 61.04 °
Li ×1 at 0.1021 0.3790 0.8079; neighbours 4 O at 1.92–2.04 Å
Li ×1 at 0.3355 0.7362 0.8400; neighbours 4 O at 1.93–2.12 Å
Li ×1 at 0.2990 0.7440 0.4340; neighbours 4 O at 1.99–2.19 Å
Li ×1 at 0.9239 0.0289 0.0045; neighbours 3 O at 2.04–2.30 Å
Li ×1 at 0.7672 0.1626 0.6268; neighbours 4 O at 1.94–2.23 Å
Li ×1 at 0.5905 0.2467 0.2881; neighbours 4 O at 1.95–2.13 Å
Li ×1 at 0.9119 0.6100 0.1984; neighbours 4 O at 1.93–1.99 Å
Mn ×1 at 0.1558 0.1414 0.5543; neighbours 6 O at 1.91–2.27 Å
Mn ×1 at 0.6503 0.6451 0.0442; neighbours 6 O at 1.88–2.35 Å
Mn ×1 at 0.3705 0.3406 0.9613; neighbours 5 O at 2.05–2.23 Å
Fe ×1 at 0.8553 0.8579 0.4381; neighbours 6 O at 1.93–2.11 Å
P ×1 at 0.0111 0.7699 0.7733; neighbours 4 O at 1.52–1.54 Å
P ×1 at 0.4620 0.0465 0.7267; neighbours 4 O at 1.52–1.56 Å
P ×1 at 0.7581 0.4700 0.7331; neighbours 4 O at 1.51–1.56 Å
P ×1 at 0.2508 0.5514 0.2556; neighbours 4 O at 1.51–1.55 Å
P ×1 at 0.5443 0.9401 0.2636; neighbours 4 O at 1.52–1.55 Å
P ×1 at 0.9700 0.2386 0.2318; neighbours 4 O at 1.51–1.56 Å
O ×1 at 0.4921 0.8450 0.8494; neighbours 1 P at 1.52 Å, 1 Li at 1.96 Å, 1 Mn at 2.18 Å
O ×1 at 0.8058 0.4678 0.8920; neighbours 1 P at 1.56 Å, 1 Mn at 1.93 Å, 1 Li at 2.04 Å
O ×1 at 0.8651 0.7142 0.9643; neighbours 1 P at 1.54 Å, 1 Mn at 1.88 Å, 1 Li at 1.93 Å
O ×1 at 0.0805 0.8981 0.7938; neighbours 1 P at 1.54 Å, 2 Li at 2.00–2.04 Å, 1 Mn at 2.27 Å
O ×1 at 0.1823 0.5991 0.7114; neighbours 1 P at 1.52 Å, 2 Li at 1.97–2.12 Å
O ×1 at 0.8992 0.8847 0.6346; neighbours 1 P at 1.53 Å, 1 Fe at 1.97 Å, 1 Li at 2.02 Å
O ×1 at 0.2468 0.1393 0.7282; neighbours 1 P at 1.56 Å, 1 Mn at 1.93 Å, 1 Li at 1.99 Å
O ×1 at 0.5049 0.1673 0.7842; neighbours 1 P at 1.52 Å, 1 Li at 1.94 Å, 1 Mn at 2.07 Å
O ×1 at 0.5451 0.5040 0.7882; neighbours 1 P at 1.51 Å, 1 Li at 1.93 Å, 1 Mn at 2.08 Å
O ×1 at 0.2250 0.3766 0.4067; neighbours 1 P at 1.51 Å, 1 Mn at 2.02 Å
O ×1 at 0.1393 0.7308 0.3260; neighbours 1 P at 1.54 Å, 1 Fe at 1.98 Å, 1 Li at 1.99 Å
O ×1 at 0.3903 0.9346 0.4602; neighbours 1 P at 1.55 Å, 1 Mn at 1.97 Å, 1 Li at 2.19 Å
O ×1 at 0.5963 0.0511 0.5232; neighbours 1 P at 1.55 Å, 1 Li at 1.97 Å, 1 Fe at 1.98 Å
O ×1 at 0.8806 0.2684 0.7025; neighbours 1 P at 1.55 Å, 1 Li at 1.98 Å, 1 Mn at 2.01 Å
O ×1 at 0.8232 0.6155 0.5607; neighbours 1 P at 1.51 Å, 1 Fe at 1.93 Å
O ×1 at 0.4705 0.5164 0.1862; neighbours 1 P at 1.55 Å, 1 Mn at 1.90 Å, 1 Li at 1.95 Å
O ×1 at 0.5074 0.8177 0.1984; neighbours 1 P at 1.54 Å, 1 Mn at 1.92 Å, 1 Li at 2.03 Å
O ×1 at 0.7576 0.8504 0.2605; neighbours 1 P at 1.55 Å, 2 Li at 1.93–2.30 Å, 1 Fe at 2.04 Å
O ×1 at 0.0496 0.1431 0.3959; neighbours 1 P at 1.55 Å, 1 Mn at 1.91 Å, 1 Li at 2.23 Å
O ×1 at 0.7986 0.4210 0.2680; neighbours 1 P at 1.53 Å, 1 Li at 1.96 Å, 1 Mn at 2.35 Å
O ×1 at 0.8953 0.1021 0.2277; neighbours 1 P at 1.56 Å, 2 Li at 2.10–2.12 Å, 1 Fe at 2.11 Å
O ×1 at 0.1279 0.2763 0.0493; neighbours 1 P at 1.51 Å, 1 Li at 1.92 Å, 1 Mn at 2.05 Å
O ×1 at 0.1921 0.5803 0.0953; neighbours 1 P at 1.53 Å, 2 Li at 1.99–2.12 Å, 1 Mn at 2.23 Å
O ×1 at 0.5214 0.1424 0.1463; neighbours 1 P at 1.52 Å, 1 Mn at 2.09 Å, 1 Li at 2.13 Å
Volume 438.3 Å³ per formula unit, formation energy -2.484 eV/atom

### Li4Mn3FeP4O16
Space group Cm (No. 8), 112 atoms in the conventional cell
~~~

Result.
# Relaxed crystal structures (calculated, from a machine-learned potential, ±0.03 eV/atom)

### Li7Mn3FeP6O24
Space group P1 (No. 1), 41 atoms in the conventional cell
Cell: a = 8.311 Å, b = 8.358 Å, c = 8.440 Å, α = 64.80 °, β = 62.18 °, γ = 61.04 °
Li ×1 at 0.1021 0.3790 0.8079; neighbours 4 O at 1.92–2.04 Å
Li ×1 at 0.3355 0.7362 0.8400; neighbours 4 O at 1.93–2.12 Å
Li ×1 at 0.2990 0.7440 0.4340; neighbours 4 O at 1.99–2.19 Å
Li ×1 at 0.9239 0.0289 0.0045; neighbours 3 O at 2.04–2.30 Å
Li ×1 at 0.7672 0.1626 0.6268; neighbours 4 O at 1.94–2.23 Å
Li ×1 at 0.5905 0.2467 0.2881; neighbours 4 O at 1.95–2.13 Å
Li ×1 at 0.9119 0.6100 0.1984; neighbours 4 O at 1.93–1.99 Å
Mn ×1 at 0.1558 0.1414 0.5543; neighbours 6 O at 1.91–2.27 Å
Mn ×1 at 0.6503 0.6451 0.0442; neighbours 6 O at 1.88–2.35 Å
Mn ×1 at 0.3705 0.3406 0.9613; neighbours 5 O at 2.05–2.23 Å
Fe ×1 at 0.8553 0.8579 0.4381; neighbours 6 O at 1.93–2.11 Å
P ×1 at 0.0111 0.7699 0.7733; neighbours 4 O at 1.52–1.54 Å
P ×1 at 0.4620 0.0465 0.7267; neighbours 4 O at 1.52–1.56 Å
P ×1 at 0.7581 0.4700 0.7331; neighbours 4 O at 1.51–1.56 Å
P ×1 at 0.2508 0.5514 0.2556; neighbours 4 O at 1.51–1.55 Å
P ×1 at 0.5443 0.9401 0.2636; neighbours 4 O at 1.52–1.55 Å
P ×1 at 0.9700 0.2386 0.2318; neighbours 4 O at 1.51–1.56 Å
O ×1 at 0.4921 0.8450 0.8494; neighbours 1 P at 1.52 Å, 1 Li at 1.96 Å, 1 Mn at 2.18 Å
O ×1 at 0.8058 0.4678 0.8920; neighbours 1 P at 1.56 Å, 1 Mn at 1.93 Å, 1 Li at 2.04 Å
O ×1 at 0.8651 0.7142 0.9643; neighbours 1 P at 1.54 Å, 1 Mn at 1.88 Å, 1 Li at 1.93 Å
O ×1 at 0.0805 0.8981 0.7938; neighbours 1 P at 1.54 Å, 2 Li at 2.00–2.04 Å, 1 Mn at 2.27 Å
O ×1 at 0.1823 0.5991 0.7114; neighbours 1 P at 1.52 Å, 2 Li at 1.97–2.12 Å
O ×1 at 0.8992 0.8847 0.6346; neighbours 1 P at 1.53 Å, 1 Fe at 1.97 Å, 1 Li at 2.02 Å
O ×1 at 0.2468 0.1393 0.7282; neighbours 1 P at 1.56 Å, 1 Mn at 1.93 Å, 1 Li at 1.99 Å
O ×1 at 0.5049 0.1673 0.7842; neighbours 1 P at 1.52 Å, 1 Li at 1.94 Å, 1 Mn at 2.07 Å
O ×1 at 0.5451 0.5040 0.7882; neighbours 1 P at 1.51 Å, 1 Li at 1.93 Å, 1 Mn at 2.08 Å
O ×1 at 0.2250 0.3766 0.4067; neighbours 1 P at 1.51 Å, 1 Mn at 2.02 Å
O ×1 at 0.1393 0.7308 0.3260; neighbours 1 P at 1.54 Å, 1 Fe at 1.98 Å, 1 Li at 1.99 Å
O ×1 at 0.3903 0.9346 0.4602; neighbours 1 P at 1.55 Å, 1 Mn at 1.97 Å, 1 Li at 2.19 Å
O ×1 at 0.5963 0.0511 0.5232; neighbours 1 P at 1.55 Å, 1 Li at 1.97 Å, 1 Fe at 1.98 Å
O ×1 at 0.8806 0.2684 0.7025; neighbours 1 P at 1.55 Å, 1 Li at 1.98 Å, 1 Mn at 2.01 Å
O ×1 at 0.8232 0.6155 0.5607; neighbours 1 P at 1.51 Å, 1 Fe at 1.93 Å
O ×1 at 0.4705 0.5164 0.1862; neighbours 1 P at 1.55 Å, 1 Mn at 1.90 Å, 1 Li at 1.95 Å
O ×1 at 0.5074 0.8177 0.1984; neighbours 1 P at 1.54 Å, 1 Mn at 1.92 Å, 1 Li at 2.03 Å
O ×1 at 0.7576 0.8504 0.2605; neighbours 1 P at 1.55 Å, 2 Li at 1.93–2.30 Å, 1 Fe at 2.04 Å
O ×1 at 0.0496 0.1431 0.3959; neighbours 1 P at 1.55 Å, 1 Mn at 1.91 Å, 1 Li at 2.23 Å
O ×1 at 0.7986 0.4210 0.2680; neighbours 1 P at 1.53 Å, 1 Li at 1.96 Å, 1 Mn at 2.35 Å
O ×1 at 0.8953 0.1021 0.2277; neighbours 1 P at 1.56 Å, 2 Li at 2.10–2.12 Å, 1 Fe at 2.11 Å
O ×1 at 0.1279 0.2763 0.0493; neighbours 1 P at 1.51 Å, 1 Li at 1.92 Å, 1 Mn at 2.05 Å
O ×1 at 0.1921 0.5803 0.0953; neighbours 1 P at 1.53 Å, 2 Li at 1.99–2.12 Å, 1 Mn at 2.23 Å
O ×1 at 0.5214 0.1424 0.1463; neighbours 1 P at 1.52 Å, 1 Mn at 2.09 Å, 1 Li at 2.13 Å
Volume 438.3 Å³ per formula unit, formation energy -2.484 eV/atom

### Li4Mn3FeP4O16
Space group Cm (No. 8), 112 atoms in the conventional cell